Natural Vertebral Curves

Dear Students:
Modern society’s mistaken ideas about what one needs to do to achieve “good” standing is usually the culprit, if abided by, that causes it to become faulty.  If you think about how a baby comes to standing without any instructions in the first year of life, it might inspire you to question some of the current notions floating around. 

No one in their right mind would ever tell a toddler to “pull the belly in and stand up straight with shoulders pinched together”.  Instead most people smile when they see a toddler’s round belly and encourage the child to be proud of it.  On an unconscious level one can see when something is beautiful and right!

When you witness a babe master standing and walking you are also witnessing his/her brilliant neurological system creating the posture we are all meant to have.  A vertebral column with all the natural curves allows for dynamic stability and mobility! I hope to see you at my next workshop so you can discover some of this for yourself.

F.Y.I.: To get a smart meter removed from your home, to stop the 5G Deployment or to find out about products that can help electromagnetic sensitivity click here.

A Snowy Constraint

Dear Students:
Years ago, I pulled a groin muscle in my right leg during a dance class.  I have had many athletic injuries and by far, this injury’s recovery time was the most drawn out for me.  Whenever my leg felt healed, I would move too quickly and pull it again.  Running to catch the bus was my biggest nemesis and this went on for longer than I liked. 

I mention this because recently, I went for a walk in the snow and my right groin muscle talked to me for the first time in ages.  This muscle does not speak to me under other weather conditions. The weight of my boots and snow became a constraint that helped me become aware. Since I had no sensations in my left groin, I figured that I must have been stepping differently with my right leg compared to my left. 

So I started to explore in a Feldenkrais way.  Surely enough, when I slowed down I was able to notice a difference.  Next, I began to experiment.  I made my steps longer, then shorter, then closer to each other and farther apart.  Afterwards, when I walked a normal pace my groin felt fine.  Later, I forgot about it and the snowy constraint helped me realize when I returned to moving in a way that caused me to overwork.  Once again, I leisurely began to investigate by taking a larger stride on one side only and then on the other side only.

In the end, I understood better why I originally pulled this muscle and I am grateful for the winter weather that offered me this lesson.  May you use the environment around you to help you tune into yourself outside of Feldenkrais lessons.

F.Y.I.: To get a smart meter removed from your home, to stop the 5G Deployment or to find out about products that can help electromagnetic sensitivity click here.

Let’s Rise Up

Dear Students:
A New Year’s wish for me is to continue teaching Feldenkrais and watching all of you grow into your own power. For this to be granted it is imperative that I get this message out about a dire situation that is planned for 2019.  It is called 5G internet and in actuality it means you could end up with a radiating cell antennae in front of your bedroom window this year. The woman in the following video, explains clearly what we are up against.

The installation of “small” cell towers placed in residential areas as close as every 600 feet has begun in Lancaster county.  The “small” cell towers will emit the same amount of radiation as a regular cell tower plus the potential for higher amounts and could be placed as close as 20 feet from a home.  Living with cell antennas up close & personal could cause more sickness and disease than anything we have ever encountered before in history.

Local public officials have been given deadlines from the F.C.C., to create ordinances charting out where “small” cell towers should be installed in their towns. If this is not completed the cell phone companies will be given free reign to place them where ever they want.  This is unlawful and yet is happening all over our country. (For more details listen to an interview I gave after attending my Township’s meeting about their 5G plans.)  

I believe we can defeat the 5G Deployment and this is where another wish comes into play. I imagine our community coming together, to make lasting change happen. Join me on February 2nd for an educational Town Hall meeting so we can Rise Up and save ourselves from this potential health disaster.  The information is on the flyer above. 

 Let’s Rise Up and create a world we want to live and thrive in.  Please pass this on to others to give them the chance to stand up for their health and well being.

Creating Tranquil Energy

Hi Students:
During this time of year may you make time to create a peaceful state within so those around you can benefit from your tranquil energy.  Taking a few minutes to explore parts of an Awareness Through Movement lesson that you remember can help you produce such a state.  If you need to spark your memory before exploring you can visit my video page for ideas.

A human being is a part of the whole, called by us “Universe,” a part limited in time and space. [One] experiences [oneself] . . . as something separated from the rest—a kind of optical delusion of [one’s] consciousness. . . . Our task must be to free ourselves from this prison by widening our circle of compassion to embrace all living creatures and the whole of nature in its beauty. ~Albert Einstein

I am happy to announce that has been chosen as one of the top 25 Feldenkrais Blogs coming in at number 17! Check it out here.

To see a sneak preview of my workshop schedule for 2019 click here.
Have a peaceful and revitalizing holiday season!

F.Y.I.: To get a smart meter removed from your home or to find out about products that can help electromagnetic sensitivity click here.


Dear Students:
November is the month that reminds me to reflect and honor all that I am grateful for.  Every day I feel very fortunate being able to teach the Feldenkrais Method and help people transform, heal and empower themselves.  I am thankful to all my students that support me in more ways than one.  I learn more from all of you than I could ever express in words.  Your smiling faces brighten my days always.

It has been a rocky yet enriching year handling the many challenges that accompany my sensitivity to electromagnetic, wireless energy.  Dealing with the installation of smart meters on homes and public buildings is a lesson of many constraints and has helped me change some unnecessary habits.  I thank all of you who help, strengthen and stand with me along this path.  Without all of you plus the Feldenkrais Method, I don’t know where I would be at this moment.

On another appreciative note, I am offering one more 6-week series, evening class this year (in addition to my morning class).   The first class begins on Tuesday, November 6 @ 5:15 pm.  Click here for more details.

F.Y.I.: To get a smart meter removed from your home or to find out about products that can help electromagnetic sensitivity click here.

Developing Concentration

Dear Students:
When I realized that my ability to concentrate was increasing with each Awareness Through Movement lesson, I decided to take it a step further and explore in a similar way while doing daily activities.  I hoped this would soften my attitude towards monotonous duties. I am happy to say I found this to be true and that I received other benefits as well.

When I pay close attention to what I am doing and how I am doing it, I can turn a perceived burden into a thoughtful experience. But I have to remember to tune in, first. I found it hard to do this when engaged in something I dislike doing.  So I decided to use the dreadful feelings that come up when carrying out a chore, as signals to remind me to stop “sleeping”.

For instance, when I sense that I don’t feel like brushing my teeth, I am able to notice myself rushing through it. Becoming conscious of this instantly allows me to slow down and lighten my grip on the toothbrush.  Then I can attend to each tooth with more curiosity and comfort.  The two minutes of brushing seems to go much faster when I do this and it is much more enjoyable.

I also use these skills when I become aware of my mind racing.  If I discover that I am not able to comprehend a sentence while reading, I tell myself that the repetitive thought can wait. Then I can concentrate fully on the written words. Due to continued practice, I love to read today!  This is an accomplishment that took lots of practice.

My growing attention span continues to give color to once bland tasks and helps me let go of dark thoughts & feelings quicker. As a result, patience comes easier making my work and relationships more harmonious.  This greatly encourages me to keep “waking up” to every day life and I hope it inspires you as well! 

F.Y.I.: To get a smart meter removed from your home or to find out about products that can help electromagnetic sensitivity click here.


Cosmic Reality

Dear Students:
The following quote by Moshe Feldenkrais is one that I enjoy contemplating.  I encourage you to read it and allow it to sink in.

“This cosmic Reality is so immense and overwhelming that it is only when we are at our best that we can catch glimpses of it.” ~Moshe Feldenkrais, The Elusive Obvious

By learning to concentrate and listen through Feldenkrais lessons we can begin a journey towards finding our human potential.  Striving to know ourselves on a deeper level can be the beginning of reflecting the cosmic reality, inside and outside of us, that Dr. Feldenkrais refers to above.

In this fast paced society of overloaded schedules and distracting technology from “television to twitter” we barely give ourselves even a second to consider our potential and/or self purpose.

What follows is simulation data that someone left in the text.
____________
Computed heats of reaction (isolated molecules, 298.15 K, from a machine-learned potential, ±3 kJ/mol)

reaction	type	reaction enthalpy (kJ/mol)
CC(=O)Nc1cnccc1C(N)=O + O (water) ⇌ CC(=O)Nc1cnccc1C(=O)O + N (ammonia)	hydrolysis of the C(=O)-N bond	5
CC(=O)Nc1cnccc1C=O + ClCl (chlorine) ⇌ CC(=O)Nc1c(C=O)ccnc1Cl + Cl (hydrogen chloride)	chlorination of the aromatic ring	-109
CC(=O)Nc1cnccc1CN + O[N+](=O)[O-] (nitric acid) ⇌ CC(=O)Nc1cnc([N+](=O)[O-])cc1CN + O (water)	nitration of the aromatic ring with nitric acid	-125
CC(=O)Nc1cnccc1CO + ClCl (chlorine) ⇌ CC(=O)Nc1cnc(Cl)cc1CO + Cl (hydrogen chloride)	chlorination of the aromatic ring	-127
CC(=O)Nc1cnccc1Cl + O (water) ⇌ CC(=O)O (acetic acid) + Nc1cnccc1Cl	hydrolysis of the C(=O)-N bond	0
CC(=O)Nc1cnccc1N(C)C + ClCl (chlorine) ⇌ CC(=O)Nc1cnccc1N(C)CCl + Cl (hydrogen chloride)	chlorination of a saturated carbon	-133
CC(=O)Nc1cnccc1S + O[N+](=O)[O-] (nitric acid) ⇌ CC(=O)Nc1cncc([N+](=O)[O-])c1S + O (water)	nitration of the aromatic ring with nitric acid	-108
CC(=O)Oc1ccncc1Br + ClCl (chlorine) ⇌ CC(=O)Oc1cc(Cl)ncc1Br + Cl (hydrogen chloride)	chlorination of the aromatic ring	-124
CC(=O)Oc1ccncc1C + ClCl (chlorine) ⇌ CC(=O)Oc1c(C)cncc1Cl + Cl (hydrogen chloride)	chlorination of the aromatic ring	-117
CC(=O)Oc1ccncc1C(=O)O + C (methane) ⇌ CC (ethane) + O=COc1ccncc1C(=O)O	exchange of groups with methane	48
CC(=O)Oc1ccncc1C(C)C + O (water) ⇌ CC(=O)O (acetic acid) + CC(C)c1cnccc1O	hydrolysis of the C(=O)-O bond	-11
CC(=O)Oc1ccncc1C(F)(F)F + O (water) ⇌ CC(=O)O (acetic acid) + Oc1ccncc1C(F)(F)F	hydrolysis of the C(=O)-O bond	-16
____________

Through the Feldenkrais Method we learn how to lessen the intensity of physical, emotional & behavioral habits.  As a result, silent pauses begin to arise inside our minds.  By creating and embracing quiet moments we are given the chance to consider such things as self understanding and the mysteries of the universe.

Dr. Feldenkrais believed that world peace was possible and that the Feldenkrais Method could help create it.  I agree with him and to help support your efforts towards inner peace, I am offering an additional Feldenkrais class and another workshop this year.

"For the fact is, unless you offer the best of yourselves, the world will never be different." ~Pope Francis, July 30, 2016

Creating self-serenity one Feldenkrais lesson at a time can be an enriching and challenging road to unknown possibilities!  Let’s reflect & create peace together!

F.Y.I.: To get a smart meter removed from your home or to find out about products that can help electromagnetic sensitivity click here.

Learning to Learn

Dear Students:
Long before the Feldenkrais Method was born, Moshe Feldenkrais was influenced by the teaching of Jigoro Kano, the creator of Judo. While Dr. Feldenkrais was learning Judo, he was also developing his own method in many ways.  One thing that he adopted from Jigoro Kano’s teachings is the importance of learning without self pressure or competition. 

“It is not important to be better than someone else, but to be better than yesterday.” ~ Jigoro Kano

Moshe Feldenkrais not only taught Judo and his own method, but also many other subjects, such as physics & math; he was able to help his students excel because of his unconventional methods of teaching.  Moshe was such a successful teacher because he knew how to teach his students how to learn.  Below is a section of a manual he wrote explaining his theory behind learning.

 Moshé Feldenkrais, Learn to Learn: A manual to help you get the best results from the Awareness Through Movement® lessons:
"The Awareness Through Movement® lessons will help you to reach your inborn potentiality in the best way and avoid giving you just another opportunity for using yourself in the accustomed way which led you, initially, to seek a better one.

By reducing the urge to achieve, and attending also to the means for achieving, we learn easier. Achieving-we lose the incentive for learning and, therefore, accept a lower level than the potential we are endowed with. When we delay the final achievement by attending efficiently to our means, we set ourselves a higher level of achievement if we are not aware that that is what we are doing. On knowing what to achieve before we have learned to learn, we can reach only the limit of our ignorance, which is often general. Such limits are intrinsically lower than those we can foresee after knowing better."~Moshe Feldenkrais
 Click here to read the full manual.

The video that I have included is a great example of what “learning to learn” looks like.  During the rest of your summer adventures may you learn to become a better version of yourself in a gentle and pleasing way.

F.Y.I.: To get a smart meter removed from your home or to find out about products that can help electromagnetic sensitivity click here.

Change Can Happen In A Second

Hi Students:
Change can occur within a split second when the will to change is combined with self awareness and the dedication to try & try again! Forming a better way of “being in the world” increases as your thoughts, emotions, movements & behaviors come more into consciousness. Following is an exploration that can help you in your endeavors to change compulsive habits especially when you apply what you learn.

Habits are called habits because you do not have to think when you are doing them.  It is hardest to be aware when engaged in mindless behavior.  Altering uncontrollable habits can happen faster by becoming aware of more than one of it’s components.   For example, knowing the emotion that obsessive house cleaning brings up, can later become a “warning signal” that helps you see how you are behaving.

By observing yourself from a different view point it becomes possible to halt a compulsion if you choose. If you succeed in recognizing your “resentment of having to clean” you can pause before engaging in endless chores. Allowing yourself to be still for one second can be the beginning of self-change.  If you do this often enough you may discover what truly drives you to engage in the over indulgent act.  The result may be scrubbing the bath tub with less intensity which can weaken the impulse to over clean. 

In the case of compulsive exercising, recognizing the words of the inner drill sergeant that forces you to exercise can be the moment that you become aware.  Being fully present in the uncomfortable moments that lead up to the addictive behavior, can help you discover some counterintuitive beliefs behind it.  A moment of truth could initiate you to become kinder to yourself. 

If it is easier to become aware of your movements, then this is the avenue to take to change a compulsion.  You can bring about a moment of pause by sensing how your fingers move across a cell phone.  This can help you feel when excessive phone surfing leads to hand pain.  By repeating this process you may prevent repetitive injuries from developing and increase your attention span at the same time.

Sitting quietly for a second at a time can be the beginning of establishing an enriching relationship with yourself & others. An accumulation of intermittent one second breaks throughout your days can result in becoming comfortable with the uncomfortable. Remember that bad habits are not who you are and when you face them they too shall pass.

F.Y.I.: To get a smart meter removed from your home or to find out about products that can help electromagnetic sensitivity click here.

A Breath of Fresh Air

Hi Students:
When I can successfully listen to myself without judgement it feels like experiencing a breath of fresh air. I am finding that portals of once undiscovered realms are opening up inside of myself because of this.  I find that the same rule follows when I unconditionally tune into others. But first it is essential to witness myself without opinions before I am able to return the favor to my neighbors.

My wish is to bring each student one step closer to this state of mind during my next workshop, Awareness Through Breath on June 2, 2018.   I will teach Feldenkrais lessons that will help students learn how to observe breathing without trying to change it. Students may find a direct connection between improved quality of breath and state of mind as a result.

“The best way to improve breathing is to use the entire breathing apparatus.” ~Moshe Feldenkrais

By becoming aware of sometimes disregarded parts of yourself that facilitate breathing, may you find new meaning to the act of taking a breath of fresh air.  I hope to see you at the workshop!

F.Y.I.: To get a smart meter removed from your home or to find out about products that can help electromagnetic sensitivity click here.